Data.
# Relaxed crystal structures (calculated, ±0.07 eV per atom)

Tb3Ag
Space group Pm-3m (No. 221), 4 atoms in the conventional cell
Cell: a = 4.745 Å
Tb ×3 at 0.0000 0.5000 0.5000; neighbours 14 Tb at 3.36–4.75 Å, 4 Ag at 3.36 Å
Ag ×1 at 0.0000 0.0000 0.0000; neighbours 12 Tb at 3.36 Å
Volume 106.9 Å³ per formula unit, formation energy 0.04 eV per formula unit
Same arrangement of atoms: TmTh3, BeTh3, Np3In, Np3Al

CdGa4As4S
Space group R3m (No. 160), 30 atoms in the conventional cell
Cell: a = 4.003 Å, c = 49.518 Å
Cd ×3 at 0.6667 0.3333 0.3332; neighbours 3 S at 2.55 Å, 1 As at 2.57 Å
Ga ×3 at 0.3333 0.6667 0.2650; neighbours 4 As at 2.45 Å
Ga ×3 at 0.0000 0.0000 0.1992; neighbours 4 As at 2.45 Å
Ga ×3 at 0.6667 0.3333 0.1334; neighbours 4 As at 2.45 Å
Ga ×3 at 0.3333 0.6667 0.0678; neighbours 1 S at 2.30 Å, 3 As at 2.44 Å
As ×3 at 0.6667 0.3333 0.2813; neighbours 3 Ga at 2.45 Å, 1 Cd at 2.57 Å
As ×3 at 0.3333 0.6667 0.2154; neighbours 4 Ga at 2.45 Å
As ×3 at 0.0000 0.0000 0.1496; neighbours 4 Ga at 2.45 Å
As ×3 at 0.6667 0.3333 0.0837; neighbours 4 Ga at 2.44–2.46 Å
S ×3 at 0.3333 0.6667 0.0214; neighbours 1 Ga at 2.30 Å, 3 Cd at 2.55 Å
Volume 229.0 Å³ per formula unit, formation energy −5.22 eV per formula unit
Same arrangement of atoms: CdGa4As4Se, CdIn4As4S

Fe4As3O21
Space group P1 (No. 1), 28 atoms in the conventional cell
Cell: a = 7.115 Å, b = 7.818 Å, c = 8.097 Å, α = 95.93 °, β = 94.27 °, γ = 93.97 °
Fe ×1 at 0.7785 0.8485 0.0996; neighbours 5 O at 1.87–2.05 Å
Fe ×1 at 0.0797 0.7860 0.7932; neighbours 4 O at 1.86–1.89 Å
Fe ×1 at 0.1288 0.2016 0.2193; neighbours 4 O at 1.85–1.88 Å
Fe ×1 at 0.8560 0.1023 0.8661; neighbours 5 O at 1.83–1.91 Å
As ×1 at 0.4338 0.0477 0.9808; neighbours 4 O at 1.67 Å
As ×1 at 0.9640 0.9685 0.4878; neighbours 4 O at 1.66–1.69 Å
As ×1 at 0.9933 0.4997 0.0302; neighbours 4 O at 1.67–1.69 Å
O ×1 at 0.3515 0.3728 0.6982; neighbours 1 O at 1.21 Å
O ×1 at 0.9225 0.0823 0.0901; neighbours 3 Fe at 1.86–2.04 Å
O ×1 at 0.8504 0.8670 0.8607; neighbours 3 Fe at 1.83–2.05 Å
O ×1 at 0.3918 0.7325 0.3712; neighbours 1 O at 1.21 Å
O ×1 at 0.8049 0.6071 0.0724; neighbours 1 As at 1.67 Å, 1 Fe at 1.90 Å
O ×1 at 0.5212 0.8743 0.0551; neighbours 1 As at 1.68 Å, 1 Fe at 1.87 Å
O ×1 at 0.8022 0.8899 0.3350; neighbours 1 As at 1.66 Å, 1 Fe at 1.89 Å
O ×1 at 0.1459 0.6324 0.9441; neighbours 1 As at 1.69 Å, 1 Fe at 1.86 Å
O ×1 at 0.2390 0.9872 0.8517; neighbours 1 As at 1.68 Å, 1 Fe at 1.87 Å
O ×1 at 0.0611 0.7998 0.5639; neighbours 1 As at 1.68 Å, 1 Fe at 1.87 Å
O ×1 at 0.0883 0.4347 0.2069; neighbours 1 As at 1.68 Å, 1 Fe at 1.88 Å
O ×1 at 0.3640 0.1803 0.1368; neighbours 1 As at 1.68 Å, 1 Fe at 1.86 Å
O ×1 at 0.1292 0.1006 0.4167; neighbours 1 As at 1.68 Å, 1 Fe at 1.85 Å
O ×1 at 0.9504 0.3298 0.8830; neighbours 1 As at 1.69 Å, 1 Fe at 1.84 Å
O ×1 at 0.5969 0.1487 0.8801; neighbours 1 As at 1.67 Å, 1 Fe at 1.91 Å
O ×1 at 0.8647 0.0904 0.6368; neighbours 1 As at 1.69 Å, 1 Fe at 1.86 Å
O ×1 at 0.2772 0.4714 0.6136; neighbours 1 O at 1.21 Å
O ×1 at 0.7273 0.3476 0.4263; neighbours 1 O at 1.26 Å
O ×1 at 0.7849 0.5330 0.6439; neighbours 1 O at 1.27 Å
O ×1 at 0.4789 0.6145 0.3188; neighbours 1 O at 1.21 Å
O ×1 at 0.8456 0.4494 0.5180; neighbours 2 O at 1.26 Å
Volume 445.4 Å³ per formula unit, formation energy −28.37 eV per formula unit

K2Zr3OF12
Space group R-3m (No. 166), 108 atoms in the conventional cell
Cell: a = 7.651 Å, c = 28.507 Å
K ×3 at 0.6667 0.3333 0.3333; neighbours 12 F at 2.67–3.08 Å

Task.
Which lines above have "conventional" in them? List them unchanged.

Answer.
Space group Pm-3m (No. 221), 4 atoms in the conventional cell
Space group R3m (No. 160), 30 atoms in the conventional cell
Space group P1 (No. 1), 28 atoms in the conventional cell
Space group R-3m (No. 166), 108 atoms in the conventional cell